Material.
~~~
## Crystal structures (computed, machine-learned potential, ±5 kJ/mol per atom)

Nb2FeB2
Space group P4/mbm (No. 127), 10 atoms in the conventional cell
Cell: a = 5.904 Å, c = 3.250 Å
Nb ×4 at 0.6809 0.1809 0.5000; neighbours 6 B at 2.39 Å, 4 Fe at 2.71 Å, 7 Nb at 3.02–3.25 Å
Fe ×2 at 0.5000 0.5000 0.0000; neighbours 4 B at 2.40 Å, 8 Nb at 2.71 Å, 2 Fe at 3.25 Å
B ×4 at 0.1078 0.6078 0.0000; neighbours 1 B at 1.80 Å, 6 Nb at 2.39 Å, 2 Fe at 2.40 Å
Volume 56.6 Å³ per formula unit, formation energy −321 kJ/mol

---

NbFeB
Space group P-6m2 (No. 187), 3 atoms in the conventional cell
Cell: a = 3.673 Å, c = 2.940 Å
Nb ×1 at 0.3333 0.6667 0.5000; neighbours 6 B at 2.58 Å, 6 Fe at 2.58 Å, 8 Nb at 2.94–3.67 Å
Fe ×1 at 0.6667 0.3333 0.0000; neighbours 3 B at 2.12 Å, 6 Nb at 2.58 Å, 2 Fe at 2.94 Å
B ×1 at 0.0000 0.0000 0.0000; neighbours 3 Fe at 2.12 Å, 6 Nb at 2.58 Å
Volume 34.4 Å³ per formula unit, formation energy −33 kJ/mol

---

Nd2Fe23B3
Space group I-43d (No. 220), 224 atoms in the conventional cell
Cell: a = 14.057 Å
Nd ×16 at 0.4423 0.0577 0.9423; neighbours 20 Fe at 3.01–3.30 Å, 3 B at 3.30 Å
Fe ×48 at 0.8172 0.6274 0.1228; neighbours 2 B at 2.14–2.16 Å, 10 Fe at 2.46–2.85 Å, 2 Nd at 3.23–3.27 Å
Fe ×24 at 0.7500 0.0808 0.5000; neighbours 10 Fe at 2.40–2.73 Å, 2 Nd at 3.23 Å
Fe ×16 at 0.3186 0.8186 0.6814; neighbours 12 Fe at 2.56–2.85 Å, 2 Nd at 3.01–3.07 Å
Fe ×48 at 0.4096 0.2670 0.6861; neighbours 11 Fe at 2.41–2.61 Å, 1 Nd at 3.11 Å
Fe ×48 at 0.7276 0.4646 0.1032; neighbours 1 B at 2.03 Å, 10 Fe at 2.40–2.97 Å, 2 Nd at 3.10–3.30 Å
B ×24 at 0.7500 0.4366 0.5000; neighbours 1 B at 1.73 Å, 6 Fe at 2.03–2.16 Å, 2 Nd at 3.30 Å
Volume 347.2 Å³ per formula unit, formation energy −155 kJ/mol

---

NdFe4B4
Space group P4_2/n (No. 86), 18 atoms in the conventional cell, origin choice 2
Cell: a = 7.035 Å, c = 3.824 Å
Nd ×2 at 0.7500 0.7500 0.7500; neighbours 12 B at 2.78–3.34 Å, 12 Fe at 2.90–3.58 Å, 2 Nd at 3.82 Å
Fe ×8 at 0.8813 0.1362 0.6409; neighbours 5 B at 2.02–2.37 Å, 6 Fe at 2.45–2.76 Å, 3 Nd at 2.90–3.58 Å
B ×8 at 0.4161 0.5482 0.8568; neighbours 1 B at 1.75 Å, 5 Fe at 2.02–2.37 Å, 3 Nd at 2.78–3.34 Å
Volume 94.6 Å³ per formula unit, formation energy −318 kJ/mol

* * *

# Crystal structure (computed, ±0.03 eV per atom)

Cs4Ta2S11
Space group Pca2_1 (No. 29), 68 atoms in the conventional cell
Cell: a = 13.766 Å, b = 7.971 Å, c = 18.131 Å
Cs ×4 at 0.7669 0.6572 0.6275; neighbours 9 S at 3.30–4.38 Å
Cs ×4 at 0.5703 0.1811 0.5295; neighbours 12 S at 3.42–4.50 Å
Cs ×4 at 0.4566 0.8047 0.7277; neighbours 12 S at 3.48–4.37 Å
Cs ×4 at 0.2945 0.1875 0.8782; neighbours 10 S at 3.45–3.95 Å
Ta ×4 at 0.5782 0.2613 0.9729; neighbours 7 S at 2.23–2.83 Å
Ta ×4 at 0.6276 0.2213 0.7861; neighbours 7 S at 2.23–2.81 Å
S ×4 at 0.4405 0.2552 0.0379; neighbours 1 Ta at 2.23 Å, 5 Cs at 3.36–4.50 Å
S ×4 at 0.5297 0.4596 0.8733; neighbours 1 S at 2.08 Å, 2 Ta at 2.49–2.81 Å, 3 Cs at 3.90–4.26 Å
S ×4 at 0.6940 0.2655 0.0765; neighbours 1 S at 2.07 Å, 1 Ta at 2.46 Å, 3 Cs at 3.30–3.48 Å
S ×4 at 0.6732 0.0318 0.0288; neighbours 1 S at 2.07 Å, 1 Ta at 2.47 Å, 5 Cs at 3.58–4.23 Å
S ×4 at 0.5721 0.4155 0.6877; neighbours 1 S at 2.08 Å, 1 Ta at 2.48 Å, 4 Cs at 3.42–4.38 Å
S ×4 at 0.6129 0.5605 0.9582; neighbours 1 S at 2.08 Å, 1 Ta at 2.45 Å, 3 Cs at 3.50–3.57 Å
S ×4 at 0.4664 0.2562 0.7302; neighbours 1 S at 2.08 Å, 1 Ta at 2.45 Å, 5 Cs at 3.39–4.37 Å
S ×4 at 0.8070 0.0158 0.2186; neighbours 1 Ta at 2.23 Å, 5 Cs at 3.45–4.04 Å
~~~

Request.
Give each line before this that contains "mbm".

Reply.
Space group P4/mbm (No. 127), 10 atoms in the conventional cell